[Material]
## Polymorphs of NiH12GeO6F6 (calculated, ±4 kcal/mol)

1) R-3, 244.7 Å³ per formula unit, relative energy 0.0 kcal/mol; a = 9.404 Å, c = 9.585 Å
   Ni: 6 O at 2.04 Å
   Ge: 6 F at 1.79 Å
   H: 1 O at 0.97 Å
   O: 2 H at 0.97 Å, 1 Ni at 2.04 Å
   F: 1 Ge at 1.79 Å

2) P1, 228.4 Å³ per formula unit, relative energy 43.7 kcal/mol; a = 6.219 Å, b = 6.336 Å, c = 6.758 Å, α = 71.8 °, β = 64.6 °, γ = 80.3 °
   Ni: 4 F at 1.96–2.10 Å, 2 O at 2.05–2.17 Å
   Ge: 3 F at 1.74–1.83 Å, 3 O at 1.85–1.96 Å
   H: 1 O at 0.97–1.05 Å
   O: 1 to 3 H at 0.97–1.05 Å, 0 to 1 Ge at 1.85–1.96 Å, 0 to 1 Ni at 2.05–2.17 Å
   F: 0 to 1 Ge at 1.74–1.83 Å, 0 to 1 Ni at 1.96–2.10 Å


## Polymorphs of NiH12N6O4 (±7 meV/atom)

A) P-1, 210.3 Å³ per formula unit, energy above the lowest 265 meV/atom
   Ni: 4 N at 1.77–1.88 Å
   H: 0 to 1 O at 0.97 Å, 0 to 1 N at 1.04 Å
   N: 0 to 1 H at 1.04 Å, 0 to 1 N at 1.24 Å, 0 to 1 Ni at 1.77–1.88 Å
   O: 2 H at 0.97 Å
B) C2/m, 188.2 Å³ per formula unit, energy above the lowest 0 meV/atom
   Ni: 4 N at 2.10 Å
   H: 1 N at 1.02 Å
   N: 0 to 2 O at 1.24–1.26 Å, 0 to 3 H at 1.02 Å, 0 to 1 Ni at 2.10 Å
   O: 1 N at 1.24–1.26 Å


## Polymorphs of NiH14C3NCl3O2 (±16 kJ/mol)

1) Pnma, 231.1 Å³ per formula unit, relative energy 0.0 kJ/mol; a = 16.416 Å, b = 7.117 Å, c = 7.911 Å
   Ni: 2 O at 2.05 Å, 4 Cl at 2.40–2.45 Å
   H: 0 to 1 O at 0.98 Å, 0 to 1 C at 1.09 Å, 0 to 1 N at 1.03 Å
   C: 3 H at 1.09 Å, 1 N at 1.48 Å
   N: 1 H at 1.03 Å, 3 C at 1.48 Å
   Cl: 0 to 2 Ni at 2.40–2.45 Å
   O: 2 H at 0.98 Å, 1 Ni at 2.05 Å
2) Pc, 261.4 Å³ per formula unit, relative energy 514.1 kJ/mol; a = 6.706 Å, b = 10.295 Å, c = 15.149 Å, β = 91.1 °
   Ni: 2 O at 1.82–1.91 Å, 4 Cl at 2.25–2.47 Å
   H: 0 to 1 C at 1.09–1.10 Å, 0 to 1 O at 0.98–1.02 Å
   C: 3 H at 1.09–1.10 Å, 1 N at 1.44 Å
   N: 3 C at 1.44 Å
   Cl: 0 to 2 Ni at 2.25–2.47 Å
   O: 1 to 2 H at 0.98–1.02 Å, 1 Ni at 1.82–1.91 Å


## Polymorphs of NiH15IO12 (±4 kcal/mol)

a) Pc, 270.0 Å³ per formula unit, energy above the lowest 86.0 kcal/mol; a = 5.934 Å, b = 10.839 Å, c = 10.193 Å, β = 124.5 °
   Ni: 5 O at 1.71–2.06 Å
   H: 1 O at 0.96–1.01 Å
   I: 5 O at 1.79–2.08 Å
   O: 0 to 2 H at 0.96–1.01 Å, 0 to 1 Ni at 1.71–2.06 Å, 0 to 1 I at 1.79–2.08 Å
b) Pc, 231.5 Å³ per formula unit, energy above the lowest 0.0 kcal/mol; a = 5.126 Å, b = 9.743 Å, c = 10.392 Å, β = 116.8 °
   Ni: 6 O at 2.01–2.09 Å
   H: 1 O at 0.97–0.99 Å
   I: 6 O at 1.81–1.96 Å
   O: 0 to 2 H at 0.97–0.99 Å, 0 to 1 I at 1.81–1.96 Å, 0 to 1 Ni at 2.01–2.09 Å
c) Pc, 256.8 Å³ per formula unit, energy above the lowest 138.2 kcal/mol; a = 5.369 Å, b = 10.515 Å, c = 10.404 Å, β = 119.0 °
   Ni: 6 O at 1.80–2.12 Å
   H: 0 to 1 O at 0.96–1.01 Å
   I: 4 O at 1.78–2.27 Å
   O: 0 to 2 H at 0.96–1.01 Å, 0 to 1 Ni at 1.80–2.12 Å, 0 to 1 I at 1.78–2.27 Å, 0 to 1 O at 1.31 Å

[Request]
One line before this contains "Pc, 231.5". Quote it in full.

[Reply]
b) Pc, 231.5 Å³ per formula unit, energy above the lowest 0.0 kcal/mol; a = 5.126 Å, b = 9.743 Å, c = 10.392 Å, β = 116.8 °